City Defenses
Strength: a standing army of roughly 500 soldiers, includes able-bodied individuals of all races
Soldiers: volunteer
Main Use: peacekeeping
Rank: earned through aptitude tests and performance
Thornmouth’s standing military is a well-disciplined force that watches over the city at all given hours of the day. It is comprised of three major divisions: The City Guard, The Faewatch, and The Royal Guard. While all three answer to the chief, they otherwise operate independently of one another with distinct responsibilities and their own captains. An agent of Faewatch is rarely found in the city unless off duty, the majority of their time spent patrolling the woods and watching the western borders of the kingdom. The Royal Guard on the other hand almost never leave the castle grounds, except to accompany nobility or officials while in public. The majority of the military is made up of The City Guard, the main police force patrolling the streets and manning the watchtowers.
An individual does not have to be a citizen in order to join the guard, they can volunteer to expedite the process (normally gained through a residency period of one year, buying property, marriage to an already established resident, or certain guild memberships).
Affirmative Action
The king's 'diversity programmes' have angered many who are used to the old ways. The guard for the longest consisted mostly of orcs and humans or other ‘mundane’ but generally accepted races. In recent years, that has started to change: the chief and his captains have been forced to consider candidates outside of their usual scope. The addition of magic users and supernatural races is still rather new; they're treated badly by many colleagues and have to work harder to prove themselves in the slightest, often finding themselves shunned by the group. Sadly, by extension this means supernatural beings and their sympathizers often get rougher treatment on the streets and when committing crimes, sometimes harsher sentences from judges too. The King does what he can to combat it, but to a degree it is beyond his control unless he wishes to anger many more. He has expressed valid reasons for the guard to become more diverse, feeling that it is weakest against magic if it does not employ those who use it and that a lot could be learned from magic users in regards to tactics.
The City Guard
Captains: Donovan Harken, Harpur Eberhardt, Bazil Rayhan
Captains: Donovan Harken, Harpur Eberhardt, Bazil Rayhan

( Private and Captain Uniforms )
The majority of the military is made up of the City Guard, the main police force patrolling the streets and manning the watchtowers. While the other two forces are small enough to include many types of specializations under one banner, the City Guard is in actuality comprised of many smaller divisions: swordsman (‘swords’), archers and trebuchet operators (‘wallwatch’), spearmen (‘spears’), night watchmen (‘nightwatch’), flyers (‘skywatch’), and mariners (‘seawatch’). While the sizeable city guard doubles as the standing army, if war were to come to Thornmouth their numbers would likely be bolstered by hired mercenaries and citizen conscription.
A guard unit is typically assigned a specific task for their shift and these are not always simple patrols in city districts: guards also man the towers and walls, are stationed at the gates, and even give directions, directing traffic or offering other assistance during busy market hours. A unit may even find themselves stationed at Oberon's Crossing from time to time, sent to assist Faewatch in manning the Thormouth side of the border (for days at a time in rotating shifts).
The majority of guards that citizens will encounter around the city during the day are members of the ‘swords’ and ‘spears’ divisions (sometimes collectively called the 'Daywatch'). This divide exists to make life easier on the captains assigned to each, guardsmen not limited to one weapon and plenty trained in more than one class. It is a rather narrow distinction that would only become more relevant in times of true mobilization. The Nightwatch division is much the same, save for the time of day that is being worked and the number of active units.
The shift of a night watchmen is one most do not relish. While important it can be a dull experience and one that primarily deals with either suspicious or supernatural members of the community: as a result it is a task often assigned to newer guards. A night watchman is expected to not only keep the peace as in the daylight hours, but bring in drunks, make sure doors are locked, that fires are safely burning, and in particular keep an eye out for unsavory figures looking to take advantage of the darkness. It can be dangerous given the criminal element out at such hours, but more commonly night guards spend their evenings bringing in local alcoholics and making idle chitchat with the more nocturnal citizenry.
While most other divisions include members of both day and night shifts, there is a small exception here - the Nightwatch division includes a small number of 'night flyers' with rare nocturnal mounts.
Those in the Wallwatch division aren’t always as visible, stationed day and night across the walls and towers of the city (including castle battlements) - but also include the gate guards at every entrance, as an extension of tower forces.
Seawatch is assigned to the docks and surrounding district, keeping an eye on ship crews and maintaining the city's own fleet of armored vessels. They are mariners and trained in the ways of the sea, but tend to spend a lot of time giving out directions to visitors. They also include both day and night shifts.
Skywatch is perhaps the smallest and most specialized city guard force, making up those with the skill to ride flying mounts - they patrol across the entire city from above during the day, as well as being notably stationed at guard posts to the north, such as Dracowatch. They have their own tower in the city that acts as a specialized stable for creatures such as gryphon and pegasi. While nonsentient dragons exist in the realm and can be owned by citizenry, they are outlawed for use by military forces as to not provoke the neighbors.
Those who are part of the guard are offered accommodations in the form of unit houses, with rank separated by floor - with the exception of the captains, who are given their own quarters and adjoined offices within watchtowers.
Captains: Alessandro di Aiolfi
An agent of Faewatch is rarely found in the city unless off duty, the majority of their time spent patrolling the woods and watching the western borders of the kingdom. They have their own barracks stationed right outside of the forest district and duties distinct from normal guards: members of faewatch are trained in matters of fae, guard the eastern borders (including being stationed at Oberon's Crossing), and rescue gate travelers found in the wilderness (especially those who come through the Bridge of Morel). Those stationed at the border crossing spend much of their time doing little save checking the papers of merchants and other travelers passing through.Captains: Alessandro di Aiolfi
Captains: TBA
The Royal Guard almost never leave the castle grounds, except to accompany nobility or officials while in public. This division is meant to be composed of only the most elite soldiers, neither too young nor too old, trained to the peak of their abilities and loyal to the crown. They are not to be taken lightly. They live very busy lives between castle and barracks, with little time for themselves or their families.Captains: TBA
a hopeful in training, may temporarily increase unit sizes above 15 when they shadow privates at work - are not allowed to take direct action like making arrests unless they have absolutely no other choice
the first rank of guard that comes in units of 15 under a single lieutenant - it is the most common rank and these soldiers make up the main police force on the streets doing patrols and keeping an eye on their designated areas
responsible for training and presentation of the guard, oversees new rookies in training, conducts barrack inspections, etc.
a lieutenant commands a unit of 15 guards, but also answers to their captain - they work alongside their fellow lieutenants and privates may be moved between units by their jurisdiction
oversees 4 units of 15 guards, each unit headed by 1 lieutenant - tend to oversee a particular area of the city
Chief Arturo de Ovando
head of the entire military, who oversees the guard and Faewatch divisions, consulting directly with the king and providing him briefings - works between the various barracks and sometimes the castle
In order to be considered for promotion to a higher rank, one has to have had served for an extended period of time - at least one year before they can put in an application for consideration, with exceptions made for exceptional service. As most guards will never be more than a private in ranking, many commendations come in the form of raises, reassignments to 'higher' or more desirable specialized squads, and secondary titles with benefits (such as armorymaster, a solitary title that can only be held by a sergeant).
Expected Conduct
- a soldier of Thornmouth is sworn to the crown as a protector of the city and enlistment is a commitment to the kingdom
- once one has joined, they are contractually obligated to see their term of service through or be faced with penalties of desertion (essentially court-martialed)
- any soldier should be prepared to find themselves sent elsewhere in the kingdom: there are not a particularly large number of military personnel outside of the capital, but most towns have a lieutenant and at least one accompanying guard stationed there
- a term of service starts at one year - promotion to a higher rank often comes with longer contracts of obligation
- there are exceptions made for honorable discharges due to exceptional service, lasting injury, etc.
- soldiers (except for those in training) are not required to stay in the barracks, but should they desire they are provided room and board as part of their service benefits
- rookies are to train at the barracks when not shadowing a superior (when on duty)
The text is interrupted here by calculated results:
~~~
Geometry (calculated, isolated molecules, Å, at the energy minimum)

CS[C@@H]1C[C@H](S)CC[C@H]1Cl, C7H13ClS2

23
CS[C@@H]1C[C@H](S)CC[C@H]1Cl
S -2.2282 2.8656 0.1034
H -2.0750 0.0057 0.7248
H 1.8639 1.1899 0.5796
C 0.1013 -3.3995 1.0751
H -2.4908 2.5927 -1.1810
Cl 2.4577 -1.4084 -0.4482
H -1.6688 0.1679 -0.9732
H 0.7484 -0.4676 -1.7231
C 1.0459 -0.3267 -0.6840
C -1.2692 0.2674 0.0419
H -0.0135 2.0268 -1.6915
C 1.4878 1.1074 -0.4432
H -0.5208 1.8359 1.3007
H 2.3150 1.3460 -1.1107
S -0.7689 -2.3818 -0.1310
H 1.1663 -3.4341 0.8709
H 0.2244 -0.7143 1.2609
C -0.1137 -0.7261 0.2213
H -0.0805 -3.0331 2.0834
C 0.3269 2.0740 -0.6526
C -0.8347 1.7120 0.2602
H -0.3198 -4.3981 0.9838
H 0.6464 3.0985 -0.4674

Rotational constants (GHz): 1.299, 0.500, 0.380

C/C(=C/[SiH3])C(F)(F)F, C4H7F3Si

15
C/C(=C/[SiH3])C(F)(F)F
Si -0.1066 1.1921 2.0358
C -0.1025 -0.1630 -0.5602
F 1.3007 -1.0214 1.1509
F 2.0110 -1.1319 -0.8782
H -1.2671 1.4731 -0.1943
C 0.9088 -1.1814 -0.1169
C -0.5379 0.8043 0.2556
H 1.3207 1.5126 2.1999
H -1.0180 -1.3242 -2.1119
H -1.2769 0.4217 -2.2419
F 0.4213 -2.4254 -0.2231
H -0.4843 0.0926 2.9390
C -0.5559 -0.3466 -1.9780
H -0.9014 2.3850 2.3876
H 0.2881 -0.2876 -2.6644

Rotational constants (GHz): 2.484, 1.256, 0.993
~~~
(end of the data)
- privates are typically assigned a partner for most patrols, but not necessarily - some districts see less crime than others and are therefore more likely to have single-man units
- every guard is standard issued a blowing horn to call for help or sound the alarm, a traffic whistle, a bludgeon, a lantern, a small buckler, a dagger, and a sword - they are expected to keep this gear well-maintained, but are free to replace the weaponry with whatever they're most comfortable with (from the city armory or otherwise)
- criminal activity conducted by a guard will be penalized far more severely than that of a regular citizen
City Laws and Regulations
The punishment for a crime is dictated by both the severity of an act and whatever existing criminal record might exist for an individual. While the sentences for petty crimes are usually handed out by Lieutenants and Captains the same day someone is arrested, more serious crimes face judgement in court. There is a notable difference between the way crimes committed against general citizenry versus nobility or officials are treated (the latter facing much steeper penalties).
While capital punishment is much rarer in Thornmouth than in many other places, it does still exist. The city prefers to aim for less severe corporal punishments where able, but some crimes still demand extreme measures. There are private executions still performed on those who have committed unforgivable crimes or repeated aggressive offenses; public spectacle is reserved for those who murder, violate, and/or terrorize the public at large. This includes those who engage in treason or seek to destroy the peace between the fae and the mundane, by request of the fae king during peace negotiations.
Crimes Include:
assault, murder, burglary, tomb robbing, fencing, blackmail, intimidation, mental manipulation, damages to property or livestock, arson, disturbing the peace, robbery, slavery, vandalism, treason, impersonation (of an official or royalty), vandalism, littering, hampering justice
Punishments Include:
stocks, flogging, fines, damages, imprisonment, hard labor, exile, or even death
- an immigrant is considered a citizen under the law, but not a naturalized one until a year has passed in residency or property is bought
- a full citizenship can be fast-tracked by marriage to an already established resident, serving in the guard for three months, or certain guild memberships
General Laws
- no assault (includes mind manipulation), murder, intimidation, etc.
- no public intoxication (you will be put in the drunk tank and fined - possibly put in the stocks if you made a scene)
- no public indecency (considered a form of 'disturbing the peace' - this is one of the more contentious laws among the fae populace)
- any persons casting a spell, regardless of their intent, are accountable for any and all outcomes of said action
- no dark magic (specifically defined as invasive, destructive, or otherwise malicious forms and/or uses of magic)
- no influencing another by magic without their consent
- no burglary, theft, or fencing (punishments include imprisonment, flogging, damages, fines)
- no littering (small fine)
- no disturbing the peace (small fines, stocks)
- no hampering justice (messing with the guard can net stockade time, fines, and even hard labor)
- no dodging court fines (imprisonment)
- no evading the law: committing a crime and running from the consequences is another charge, but in the cases of severe lawbreaking (murder, slave trafficking, serial grand theft) one can end up labeled an 'outlaw' and subject to being brought in by both authorities and bounty hunters - dead or alive
- no practicing slavery: the possession of others as property is outlawed across the entirety of the Kingdom of Thornmouth, save for those in criminal debt to the crown - it exists in territories of both the east and the west, but in the isthmus has been abolished as an institution that could do nothing save raise tensions and threaten the peace
Read More- any enslaved individual who finds themselves here will be considered free and protected as a welcomed guest under the the crown
- if a slaver can demonstratively prove they were ignorant to the ways of the kingdom (by way of being a world traveler or otherwise) they're likely to be 'let off' with a warning, but that warning includes their slave being taken into protective custody and signing paperwork - slavers are made to sign a release form that prevents them from feigning ignorance if caught practicing again
- while actively encouraging slaves to escape to Thornmouth would make diplomatic relations with certain trading partners in the east more difficult, the Kingdom still takes a firm abolitionist stance to maintain open borders and peace with all nations and travelers
- the majority of slaves who get actual help from the law are those rescued from slavers actually found in the kingdom - an escaped slave from another nation will find less help as the kingdom cannot afford to get involved in foreign affairs, but they will still have the ability to report their situation to law enforcement and find themselves with sanctuary: including momentary assigned protection, at least a week in an inn paid by the city, and bounties put out for any slavers or slave hunters they might describe
- slavers 'caught in the act' with no excuse will be penalized with flogging and fines as standard, with the chance of imprisonment up to 10 years depending on circumstances (penalties based on extremity of crime with consideration to things like trafficking, multiple counts of kidnapping, etc.)
- those with steep criminal debts may have the choice of indentured servitude to the crown - this is offered only to nonviolent offenders and depending on the contract they've agreed to, these individuals may be found working in the barracks, the docks, the stables, etc.
- indentured servants in Thornmouth are considered a free people outside of the need to work assigned jobs and their wages being harshly garnished by the government - their contracts cannot be bought, sold, or held by a citizen
- in very rare cases some offenders may be sentenced to work the mines at Crystal Town, but such penal labor is typically reserved for only the most egregious of crimes and damages
- there are customs at border crossings to make sure you’re not bringing in dangerous magical items
- gate guards make record of everyone who passes through the city gates
- fliers - especially friendly dragons - need to land within designated landing zones right outside the city and ‘check in’ (otherwise you may be subject to being shot out of the sky)
- Thornmouth recognizes all marriages without officiation and allows them to be registered for a mere fee - including same-sex marriages
- prostitution and brothels are legal, but treatment of sex workers is taken pretty seriously and establishments require a license
- no selling imported goods without a license
- selling any kind of consumable requires a license (including blood, which has inspectors who regularly verify sources like all food and drink)
- an establishments has the right to not allow magic at all on their property (as well as put up warding objects, such as iron horseshoes)
- no magic in front of royalty (except by those given special permissions)
- ‘monster hunting’ is banned in regards to sentient races, with exceptions made only for cases of self-defense and those criminal enough to be labeled an 'outlaw'
The City Guard
Chief of Defense
Chief Arturo de Ovando (NPC, handled by TM Council)
Deputy Chief
(NPC Pending)
Donovan Harken
Harpur Eberhardt (Daywatch - Swords)
Bazil Rayhan
Alessandro di Aiolfi (Faewatch)
NPCs Pending
Seiveril (Field Medic)
Jack Walsh (Nightwatch)
NPCs Pending
Chief of Defense
Chief Arturo de Ovando (NPC, handled by TM Council)
Deputy Chief
(NPC Pending)
Donovan Harken
Harpur Eberhardt (Daywatch - Swords)
Bazil Rayhan
Alessandro di Aiolfi (Faewatch)
NPCs Pending
Seiveril (Field Medic)
Jack Walsh (Nightwatch)
NPCs Pending